WoW Cataclysm Guide - Archaeology

Published 2010-09-11 - Blue Plz! The longest running and rantiest WoW podcast around.

Archaeology is a new secondary profession like fishing and first aid that everyone can learn. In this video, I explain exactly how it works, what you'll get from it and answer some frequently asked questions about it as well as show you it in action.

All Comments (21)
(numbers from a calculation from elsewhere)
=====
Na2LHfP3O12, L = Al, Ga and In, space group Cc (No. 9) (computed, from a machine-learned potential, ±0.7 kcal/mol per atom)

Na2AlHfP3O12: a 15.027 Å; b 8.593 Å; c 8.770 Å; β 124.2 °; volume per formula unit 234.2 Å³; L–O distance 1.86 Å; energy of formation -1284 kcal/mol. Na2GaHfP3O12: a 15.119 Å; b 8.653 Å; c 8.828 Å; β 124.2 °; volume per formula unit 238.7 Å³; L–O distance 1.91 Å; energy of formation -1211 kcal/mol. Na2InHfP3O12: a 15.374 Å; b 8.837 Å; c 8.988 Å; β 124.3 °; volume per formula unit 252.1 Å³; L–O distance 2.04 Å; energy of formation -1201 kcal/mol.


Na2GNbSi2SO12, G = Al, Ga and In, space group Cc (No. 9) (±0.03 eV/atom)

compound	a (Å)	b (Å)	c (Å)	β (°)	energy of formation (eV/atom)
Na2AlNbSi2SO12	15.080	8.684	8.903	125.9	-2.628
Na2GaNbSi2SO12	15.140	8.774	8.945	126.0	-2.461
Na2InNbSi2SO12	15.342	8.955	9.027	125.9	-2.406


Na2ZSnP3O12, Z = Al, Ga and In, space group Cc (No. 9) (±0.03 eV per atom)

compound      a (Å)   b (Å)  c (Å)  β (°)  Z–O distance (Å)  formation energy from the elements (eV per formula unit)
Na2AlSnP3O12  14.834  8.519  8.702  124.1  1.85              -49.75
Na2GaSnP3O12  14.936  8.580  8.760  124.2  1.90              -46.52
Na2InSnP3O12  15.223  8.764  8.920  124.3  2.03              -45.85
=====
(end of the data)
  • @kylemarston6822
    So this came up randomly to hit me right in the feels. Miss you TotalBiscuit
  • @DeathJest
    Glad Cata Classic Pre-Patch brought me by. RIP Sir.
  • @MimiPipoo
    Crazy to think this dude got me into WoW and here I am a decade later looking to find the first video I watched.
  • @larssonarobin
    "pools of tears, on the forums whenever my name is mentioned...". I miss you TotalBiscuit. RIP.
  • @neithskye
    Totally agreed. I really enjoyed Archaeology. I loved exploring, so really enjoyed visiting all the areas. And some of the items were amazing. My Vrykyl Drinking Horn was a blast. And since all my characters were healers, Tyrande's Favorite Doll was amazing to have back in my level 85 raiding days. Great guide.
  • @draginath
    I really like it. Simple in concept yet complex in application. I feel there is just so much they can do with it and its easy to pick up and enjoy. I think this can really give players a greater appreciation for the content and environment. Just the other day, I decided to mess around on an alt just to take in some of the questing on Kalimdor. There is just so much vibrance and passion put into content outside of raids that goes unappreciated that I think this will really help rectify.
  • @cynicalbrit
Next comes numbers from a calculation. The page continues afterwards.
/*
# Crystal structures (calculated, ±5 kJ/mol per atom)

### PrOs4P12
Space group Im-3 (No. 204), 34 atoms in the conventional cell
Cell: a = 8.060 Å
Pr ×2 at 0.5000 0.5000 0.5000; neighbours 12 P at 3.10 Å, 8 Os at 3.49 Å
P ×24 at 0.8572 0.0000 0.3572; neighbours 2 P at 2.30 Å, 2 Os at 2.36 Å, 1 Pr at 3.10 Å
Os ×8 at 0.7500 0.7500 0.2500; neighbours 6 P at 2.36 Å, 2 Pr at 3.49 Å
Volume 261.8 Å³ per formula unit, formation energy -1073 kJ/mol

### Er3Pb
Space group I4/mmm (No. 139), 8 atoms in the conventional cell
Cell: a = 4.576 Å, c = 10.372 Å
Er ×4 at 0.0000 0.5000 0.2500; neighbours 12 Er at 3.24–4.58 Å, 4 Pb at 3.46 Å
Er ×2 at 0.5000 0.5000 0.0000; neighbours 4 Pb at 3.24 Å, 12 Er at 3.46–4.58 Å
Pb ×2 at 0.0000 0.0000 0.0000; neighbours 12 Er at 3.24–3.46 Å
Volume 108.6 Å³ per formula unit, formation energy -142 kJ/mol

### KNdMn4O12
Space group P1 (No. 1), 18 atoms in the conventional cell
Cell: a = 6.105 Å, b = 6.143 Å, c = 6.738 Å, α = 89.55 °, β = 89.61 °, γ = 68.15 °
K ×1 at 0.9699 0.9951 0.9664; neighbours 11 O at 2.58–3.45 Å
Nd ×1 at 0.4707 0.4493 0.4692; neighbours 9 O at 2.29–2.96 Å
Mn ×1 at 0.9587 0.4409 0.2578; neighbours 5 O at 1.65–1.89 Å
Mn ×1 at 0.9721 0.4919 0.7500; neighbours 5 O at 1.69–1.91 Å
Mn ×1 at 0.4770 0.9611 0.7438; neighbours 5 O at 1.65–1.94 Å
Mn ×1 at 0.4399 0.9352 0.2546; neighbours 5 O at 1.65–1.90 Å
O ×1 at 0.2401 0.8157 0.2745; neighbours 1 Mn at 1.65 Å, 1 Nd at 2.53 Å, 1 K at 2.63 Å
O ×1 at 0.8388 0.2413 0.2841; neighbours 1 Mn at 1.65 Å, 1 Nd at 2.47 Å, 1 K at 2.58 Å
O ×1 at 0.7793 0.3571 0.7152; neighbours 1 Mn at 1.69 Å, 1 Nd at 2.42 Å, 1 K at 2.68 Å
O ×1 at 0.3412 0.7760 0.7165; neighbours 1 Mn at 1.65 Å, 1 Nd at 2.51 Å, 1 K at 2.74 Å
O ×1 at 0.6706 0.6699 0.3449; neighbours 2 Mn at 1.82–1.89 Å, 1 Nd at 2.29 Å
O ×1 at 0.2600 0.2545 0.1934; neighbours 2 Mn at 1.82–1.90 Å, 1 Nd at 2.78 Å, 1 K at 3.19 Å
O ×1 at 0.2768 0.2577 0.8021; neighbours 2 Mn at 1.82–1.91 Å, 1 Nd at 2.96 Å, 1 K at 3.09 Å
O ×1 at 0.7804 0.8064 0.7071; neighbours 2 Mn at 1.76–1.87 Å, 1 K at 2.61 Å
O ×1 at 0.9264 0.5675 0.0230; neighbours 2 Mn at 1.74–1.89 Å, 2 K at 2.76–3.45 Å
O ×1 at 0.0746 0.4980 0.4895; neighbours 2 Mn at 1.81–1.86 Å, 1 Nd at 2.33 Å
O ×1 at 0.5570 0.9123 0.0224; neighbours 2 Mn at 1.70–1.94 Å, 2 K at 2.77–3.45 Å
O ×1 at 0.4672 0.0708 0.4853; neighbours 2 Mn at 1.81–1.86 Å, 1 Nd at 2.34 Å
Volume 234.5 Å³ per formula unit, formation energy -2891 kJ/mol

### LuBr
Space group P6_3mc (No. 186), 4 atoms in the conventional cell
Cell: a = 3.559 Å, c = 9.790 Å
Lu ×2 at 0.3333 0.6667 0.3312; neighbours 4 Br at 2.81–2.93 Å
Br ×2 at 0.3333 0.6667 0.0438; neighbours 4 Lu at 2.81–2.93 Å
Volume 53.7 Å³ per formula unit, formation energy -206 kJ/mol

### KBiP2Se6
Space group P2_1 (No. 4), 20 atoms in the conventional cell
Cell: a = 6.896 Å, b = 7.634 Å, c = 10.191 Å, β = 91.49 °
K ×2 at 0.1960 0.9579 0.4988; neighbours 9 Se at 3.29–3.69 Å
Bi ×2 at 0.2991 0.7110 0.9810; neighbours 8 Se at 2.81–3.53 Å
P ×2 at 0.1910 0.2507 0.8220; neighbours 3 Se at 2.16–2.23 Å, 1 P at 2.24 Å
P ×2 at 0.7016 0.9705 0.3020; neighbours 3 Se at 2.12–2.22 Å, 1 P at 2.24 Å
Se ×2 at 0.1513 0.3696 0.0189; neighbours 1 P at 2.23 Å, 2 Bi at 2.83–3.33 Å
Se ×2 at 0.6684 0.8805 0.4973; neighbours 1 P at 2.12 Å, 3 K at 3.31–3.69 Å
Se ×2 at 0.4268 0.0558 0.8211; neighbours 1 P at 2.20 Å, 2 Bi at 2.97–3.23 Å, 1 K at 3.69 Å
Se ×2 at 0.9172 0.1751 0.2716; neighbours 1 P at 2.18 Å, 1 Bi at 2.95 Å, 2 K at 3.29–3.40 Å
*/
    @jgmtiger Are you asking what the point of flying in Azeroth is? ...
  • @MissTomi
    Day One: YAAAY Archeology! Im gonna find so many trasure! Day Two: Screw it, im gonna exp fishing
  • @Ingvartsen
    Ohh I miss him so very much. Rest in peace John Bain you absolute legend!
  • @Wizpire
    Thank you for making these videos about Cata... they are one of the few things keeping me sane while I patiently wait for the release :)
  • @cynicalbrit
    @JboyCompany You didn't see it surrounding every dig site on the zone map? I showed it several times..
  • @LadyMaraSedai
    I can hardly wait! I think Archaeology is what I am looking forward to the most. Thanks again for the info.
  • @Jagethemage
    THANK GOD!! i've been looking for a Sham-wow advertisement for ages, so i can purchase one!! THANK YOU VINCE! for finally coming to me after months of searching!
  • @xxodus7
    Thanks total biscuit, this has been very insightful! I hope my 80 priest will be able to use this in the spare time between raids and groups.
  • @EonofAeon
Unrelated to the page above, calculated results:
____________
## Crystal structure (calculated, machine-learned potential, ±0.04 eV/atom)

### Th2BPO8
Space group P2_1/c (No. 14), 48 atoms in the conventional cell
Cell: a = 8.440 Å, b = 7.910 Å, c = 8.218 Å, β = 103.70 °
Th ×4 at 0.3153 0.8067 0.4564; neighbours 12 O at 2.23–3.22 Å
Th ×4 at 0.2595 0.1832 0.0768; neighbours 10 O at 2.36–3.34 Å
B ×4 at 0.4692 0.4412 0.2838; neighbours 4 O at 1.44–1.48 Å
P ×4 at 0.9568 0.0456 0.2833; neighbours 4 O at 1.52–1.55 Å
O ×4 at 0.4458 0.6070 0.3476; neighbours 1 B at 1.44 Å, 3 Th at 2.23–3.22 Å
O ×4 at 0.4120 0.4356 0.0987; neighbours 1 B at 1.48 Å, 3 Th at 2.36–2.65 Å
O ×4 at 0.3906 0.2994 0.3500; neighbours 1 B at 1.47 Å, 3 Th at 2.39–2.74 Å
O ×4 at 0.3537 0.9115 0.1769; neighbours 1 B at 1.47 Å, 3 Th at 2.37–2.53 Å
O ×4 at 0.8659 0.1900 0.3445; neighbours 1 P at 1.53 Å, 2 Th at 2.49–2.74 Å
O ×4 at 0.0683 0.3741 0.1442; neighbours 1 P at 1.52 Å, 2 Th at 2.37–3.19 Å
O ×4 at 0.1106 0.5467 0.4081; neighbours 1 P at 1.54 Å, 3 Th at 2.45–3.34 Å
O ×4 at 0.1433 0.0766 0.3269; neighbours 1 P at 1.55 Å, 3 Th at 2.62–2.80 Å
Volume 133.2 Å³ per formula unit, formation energy −3.490 eV/atom

* * *

## Crystal structure (±3 kJ/mol per atom)

### Zn3BPO7
Space group Cm (No. 8), 48 atoms in the conventional cell
Cell: a = 9.710 Å, b = 12.704 Å, c = 4.874 Å, β = 119.88 °
Zn ×4; neighbours 5 O at 1.98–2.12 Å
Zn ×4; neighbours 4 O at 1.99–2.02 Å
Zn ×4; neighbours 5 O at 2.01–2.10 Å
B ×4; neighbours 3 O at 1.37 Å
P ×2; neighbours 4 O at 1.52–1.54 Å
P ×2; neighbours 4 O at 1.54 Å
O ×4; neighbours 1 B at 1.37 Å, 2 Zn at 1.98–2.00 Å
O ×4; neighbours 1 P at 1.54 Å, 2 Zn at 1.99–2.09 Å
O ×4; neighbours 1 B at 1.38 Å, 2 Zn at 1.98–2.01 Å
O ×4; neighbours 1 P at 1.52 Å, 2 Zn at 2.00–2.12 Å
O ×4; neighbours 1 B at 1.38 Å, 2 Zn at 2.01 Å
O ×2; neighbours 1 P at 1.54 Å, 2 Zn at 2.02 Å
O ×2; neighbours 1 P at 1.53 Å, 2 Zn at 2.04 Å
O ×2; neighbours 1 P at 1.54 Å, 2 Zn at 2.10 Å
O ×2; neighbours 1 P at 1.54 Å, 2 Zn at 2.09 Å
Volume 130.3 Å³ per formula unit, formation energy -2652 kJ/mol
____________
    Nice vid. I definitely can agree with your points. And being the lore/explorer nut I am thanks to my early EQ days...I'm SO going to enjoy Archeology....But beyond that...I think I'll legitimately enjoy it because, like the random weekly 'kill such n such' quests that both GW and WoW have....This doesn't killing, it doesn't require grouping or a quest, and you can do it a bit at a time and still make progress towards it...I DEFINITELY look forward to this profession. GJ on the vid.
  • @Haggis025
    Very cool. I think I'm going spend some time with this while I wait for the new zones to get less crowded.
  • @KoiaKiss
    Ooo this looks like i'm going to have alot of fun with this profession! It reminds me alittle bit of the collectable items you can get in EQ2,only gathering them up like this seems way more fun. I'm curious what items blizz will surprise us with,i allready read up on mmo-champion that there is a mount and a minipet. This video makes me very happy!
  • @LyleShnub
    I tried to look at ComputerTutorialsTV3's channel for some lols, but apparently it's closed now. Did TB just smite it down?